The Two C's

The Two C's

  • Why You Should Always Use A Specialized Construction Contractor When It Comes To Agricultural Buildings

    Agriculture is one of the largest industries in America, and much of the country is still covered in farmland of all sorts. Whether you keep livestock or harvest one of the many different fruits, vegetables, and cereals found in North America, you most likely require specialized agricultural buildings to accomplish all your tasks fully. Agricultural buildings cover a huge range of different shapes and sizes, but they do not fall under the purview of most regular construction companies.

  • The Basics Of Kitchen Cabinet Features That You Should Incorporate

    When you're in the market for new cabinets, it's the perfect opportunity to incorporate some convenience features that make your daily life easier and your kitchen more functional. Here's a look at a few of the features that you should consider as you start creating your plan for your new cabinets. Pull-Out Cabinets Whether you're installing under-counter cabinets that pull out to hold your garbage can or cabinets with pull-out racks for your baking sheets and pans, there's some real convenience in these integrated systems.

  • Three Types Of Foundation Problems That Can Be Solved Without Abandoning The House

    When you hear that your home has problems with its foundation, then it can be easy to jump to the worst possible conclusion: that your home will need to be abandoned. This is only true in the worst possible scenarios. Most of the time, foundation repair services can be called to perform a full investigation while removing, replacing, or repairing the affected areas. Here are three different types of issues that you commonly will find with your foundations that can still be repaired with the help of a reliable foundation repair contractor.

  • 4 Factors That Determine The Performance And Longevity Of A New Asphalt Pavement

    When it comes to constructing an asphalt pavement, the time and resources used should not go to waste. Unfortunately, improper planning and poor installation can shorten the lifespan of asphalt driveways and lead to costly repairs. However, with proper planning at the design stage, you can construct a driveway that will serve you for decades. Therefore, take note of these four factors that influence the performance and longevity of asphalt pavements.

  • Insight To Help You Take Care Of Your Septic System With The Right Care And Repairs

    When your home is set up on a septic system, you don't have to worry about any of your neighbors clogging the sewer line up with their own waste because you are on your own personalized sewer treatment system. However, with a septic system, you do need to take care of what you put in your drains and how you maintain the entire system with regular care and repairs. Here are some recommendations to help you repair your septic drain field when something does go wrong and you have a clog or drain field damage.

  • About Me

    The Two C's

    Welcome to a blog about the two C's. The two C's, as you might have already guessed are construction and contractors. These words are closely related. "Construction" refers to the art and science of building something. That something could be anything from a shed to a sidewalk. "Contractors" are the people who do the building. There are general contractors who do all sorts of building work, and then there are specialists who do work such as plumbing, electrical work, and drywall. Stop by and read a few articles when you have the time, and we promise you'll learn more about these two C's.


# Task
Keep only the lines below with "Cc1ccc".

# Data
+++
Computed conformers (gas phase, atoms numbered as in the SMILES, hydrogens last, ±0.4 kJ/mol)

**CO/C=C\CS(C)(=O)=O**

conformer: shape | energy above the lowest (kJ/mol)
- 1: C1-O2-C3-C4 -166°; C3-C4-C5-S6 -103°; C4-C5-S6-C7 64° | 0.0
- 2: C1-O2-C3-C4 -158°; C3-C4-C5-S6 104°; C4-C5-S6-C7 180° | 7.9
- 3: C1-O2-C3-C4 -161°; C3-C4-C5-S6 95°; C4-C5-S6-C7 59° | 8.0
- 4: C1-O2-C3-C4 -163°; C3-C4-C5-S6 109°; C4-C5-S6-C7 177° | 8.0

19
CO/C=C\CS(C)(=O)=O conformer 1, 0.0 kJ/mol
C -1.657 1.821 1.713
O -0.743 0.953 1.058
C -1.262 -0.264 0.753
C -0.489 -1.292 0.400
C 0.996 -1.207 0.349
S 1.622 -1.041 -1.314
C 0.970 0.509 -1.852
O 3.049 -0.923 -1.232
O 1.036 -2.077 -2.115
H -1.146 2.768 1.849
H -1.945 1.419 2.684
H -2.548 1.973 1.102
H -2.342 -0.342 0.789
H -0.968 -2.213 0.106
H 1.475 -2.123 0.696
H 1.384 -0.364 0.917
H 1.354 1.294 -1.207
H 1.326 0.639 -2.871
H -0.114 0.470 -1.824

19
CO/C=C\CS(C)(=O)=O conformer 2, 7.9 kJ/mol
C -1.474 -2.698 1.115
O -0.377 -1.817 0.923
C -0.415 -0.716 1.709
C 0.253 0.396 1.401
C 1.008 0.545 0.125
S 0.072 1.579 -0.994
C 1.104 1.647 -2.427
O 0.007 2.898 -0.431
O -1.135 0.894 -1.352
H -1.276 -3.578 0.512
H -2.402 -2.230 0.787
H -1.557 -2.987 2.164
H -0.990 -0.803 2.624
H 0.208 1.232 2.082
H 1.968 1.039 0.265
H 1.144 -0.415 -0.371
H 0.578 2.276 -3.141
H 1.228 0.644 -2.827
H 2.058 2.095 -2.163

19
CO/C=C\CS(C)(=O)=O conformer 3, 8.0 kJ/mol
C 1.432 -0.937 2.765
O 0.883 0.043 1.897
C -0.408 -0.166 1.568
C -0.968 0.419 0.507
C -0.198 1.277 -0.436
S 0.411 0.390 -1.865
C -1.055 -0.242 -2.625
O 0.985 1.360 -2.753
O 1.191 -0.726 -1.421
H 2.420 -0.586 3.044
H 1.517 -1.895 2.254
H 0.818 -1.047 3.660
H -0.976 -0.805 2.236
H -2.021 0.252 0.336
H 0.715 1.661 0.018
H -0.777 2.112 -0.826
H -1.527 -0.954 -1.954
H -0.723 -0.739 -3.533
H -1.718 0.583 -2.870

19
CO/C=C\CS(C)(=O)=O conformer 4, 8.0 kJ/mol
C 3.245 0.806 -0.304
O 1.908 0.545 -0.704
C 1.036 1.529 -0.382
C -0.282 1.333 -0.364
C -0.900 -0.001 -0.612
S -1.569 -0.631 0.921
C -2.328 -2.149 0.428
O -0.484 -0.945 1.803
O -2.606 0.263 1.351
H 3.848 -0.012 -0.683
H 3.322 0.844 0.782
H 3.599 1.747 -0.730
H 1.470 2.501 -0.172
H -0.924 2.166 -0.125
H -0.164 -0.723 -0.961
H -1.737 0.055 -1.308
H -1.571 -2.814 0.022
H -2.755 -2.573 1.334
H -3.111 -1.941 -0.296

**CO/C=C/Cc1ccc(C#N)cc1**

- 1: C1-O2-C3-C4 0°; C3-C4-C5-C6 -117°; C4-C5-C6-C7 -129° | 0.0
- 2: C1-O2-C3-C4 0°; C3-C4-C5-C6 -1°; C4-C5-C6-C7 -89° | 2.8
- 3: C1-O2-C3-C4 -175°; C3-C4-C5-C6 118°; C4-C5-C6-C7 139° | 9.5
- 4: C1-O2-C3-C4 173°; C3-C4-C5-C6 1°; C4-C5-C6-C7 88° | 10.0

**CO/C=C\Cc1ccc(C#N)cc1**

- 1: C1-O2-C3-C4 -163°; C3-C4-C5-C6 -99°; C4-C5-C6-C7 -116° | 0.0
- 2: C1-O2-C3-C4 169°; C3-C4-C5-C6 100°; C4-C5-C6-C7 113° | 0.1

**CO/C=C\Cc1ccc(F)cc1**

- 1: C1-O2-C3-C4 -165°; C3-C4-C5-C6 -104°; C4-C5-C6-C7 -119° | 0.0
- 2: C1-O2-C3-C4 -167°; C3-C4-C5-C6 -101°; C4-C5-C6-C7 -119° | 0.0

**CO/C=C/Cc1ccc(OC)cc1**

- 1: C1-O2-C3-C4 0°; C3-C4-C5-C6 -118°; C4-C5-C6-C7 56°; C8-C9-O10-C11 179° | 0.0
- 2: C1-O2-C3-C4 0°; C3-C4-C5-C6 119°; C4-C5-C6-C7 -74°; C8-C9-O10-C11 -2° | 1.2
- 3: C1-O2-C3-C4 1°; C3-C4-C5-C6 0°; C4-C5-C6-C7 -89°; C8-C9-O10-C11 -180° | 2.0
- 4: C1-O2-C3-C4 -169°; C3-C4-C5-C6 -2°; C4-C5-C6-C7 -86°; C8-C9-O10-C11 -179° | 9.4

**COC/C=C/C(C)(C)C**

- 1: C1-O2-C3-C4 -71°; O2-C3-C4-C5 121°; C4-C5-C6-C7 -120° | 0.0
- 2: C1-O2-C3-C4 -178°; O2-C3-C4-C5 -124°; C4-C5-C6-C7 -1° | 1.4
- 3: C1-O2-C3-C4 -179°; O2-C3-C4-C5 0°; C4-C5-C6-C7 0° | 1.7
- 4: C1-O2-C3-C4 81°; O2-C3-C4-C5 10°; C4-C5-C6-C7 -122° | 3.9
+++

# Answer
**CO/C=C/Cc1ccc(C#N)cc1**
**CO/C=C\Cc1ccc(C#N)cc1**
**CO/C=C\Cc1ccc(F)cc1**
**CO/C=C/Cc1ccc(OC)cc1**